5/26/12 No dream recall and dream rambling...
, 05-26-2012 at 05:15 PM (812 Views)
No dream recall, it wasn't really going to happen, especially leaving a party around 2AM or so, and then doing random things until 4 AM, and only sleeping for 4-5 hours on a random interval.....
I had a lingering thought in my mind, but it faded. Oh well, nothing too major, since my dreams are boring anyway.
=====
## Crystal structures (calculated, machine-learned potential, ±0.05 eV per atom)

### Hf2Bi
Space group C2/m (No. 12), 12 atoms in the conventional cell
Cell: a = 10.898 Å, b = 3.732 Å, c = 7.480 Å, β = 114.68 °
Hf ×4 at 0.6489 0.5000 0.5463; neighbours 3 Bi at 3.00–3.16 Å, 10 Hf at 3.02–3.73 Å
Hf ×4 at 0.9759 0.5000 0.2140; neighbours 9 Hf at 3.05–4.09 Å, 5 Bi at 3.06–3.12 Å
Bi ×4 at 0.8276 0.0000 0.8605; neighbours 8 Hf at 3.00–3.16 Å, 3 Bi at 3.45–3.69 Å
Volume 69.1 Å³ per formula unit, formation energy -0.92 eV per formula unit

### Li2VOF5
Space group Pc (No. 7), 18 atoms in the conventional cell
Cell: a = 4.990 Å, b = 5.322 Å, c = 8.646 Å, β = 121.67 °
Li ×2 at 0.8143 0.8407 0.8141; neighbours 5 F at 1.91–2.12 Å
Li ×2 at 0.5256 0.7781 0.0093; neighbours 5 F at 1.82–2.36 Å, 1 O at 2.20 Å
V ×2 at 0.0173 0.7234 0.4975; neighbours 1 O at 1.58 Å, 5 F at 1.83–2.02 Å
O ×2 at 0.3217 0.5657 0.5475; neighbours 1 V at 1.58 Å, 1 Li at 2.20 Å
F ×2 at 0.0649 0.2792 0.2221; neighbours 1 V at 1.83 Å, 2 Li at 1.91–2.36 Å
F ×2 at 0.7433 0.5453 0.9226; neighbours 1 V at 1.85 Å, 2 Li at 1.96–2.03 Å
F ×2 at 0.6521 0.0435 0.9304; neighbours 2 Li at 1.82–1.92 Å, 1 V at 2.02 Å
F ×2 at 0.2149 0.0334 0.5387; neighbours 1 V at 1.86 Å, 2 Li at 1.97–2.03 Å
F ×2 at 0.8726 0.7832 0.2565; neighbours 1 V at 1.84 Å, 2 Li at 1.92–2.12 Å
Volume 97.7 Å³ per formula unit, formation energy -26.08 eV per formula unit

### AgCrSe2
Space group R3m (No. 160), 12 atoms in the conventional cell
Cell: a = 3.683 Å, c = 21.034 Å
Cr ×3 at 0.3333 0.6667 0.6665; neighbours 6 Se at 2.51–2.55 Å
Ag ×3 at 0.3333 0.6667 0.5156; neighbours 4 Se at 2.51–2.76 Å
Se ×3 at 0.3333 0.6667 0.3962; neighbours 3 Cr at 2.51 Å, 1 Ag at 2.51 Å
Se ×3 at 0.6667 0.3333 0.5992; neighbours 3 Cr at 2.55 Å, 3 Ag at 2.76 Å
Volume 82.4 Å³ per formula unit, formation energy -2.05 eV per formula unit

### KNdH6C4O11
Space group C2/c (No. 15), 184 atoms in the conventional cell
Cell: a = 23.023 Å, b = 7.393 Å, c = 12.854 Å, β = 100.33 °
K ×8 at 0.0830 0.4910 0.3661; neighbours 9 O at 2.76–3.46 Å
Nd ×8 at 0.1367 0.0002 0.0133; neighbours 9 O at 2.43–2.52 Å
H ×8 at 0.1810 0.6377 0.1263; neighbours 1 O at 0.98 Å
H ×8 at 0.2046 0.6428 0.0195; neighbours 1 O at 0.97 Å
H ×8 at 0.1840 0.3808 0.2211; neighbours 1 O at 0.97 Å
H ×8 at 0.2177 0.5123 0.3022; neighbours 1 O at 0.96 Å
H ×8 at 0.0486 0.4104 0.1070; neighbours 1 O at 0.97 Å
H ×8 at 0.0603 0.6137 0.1404; neighbours 1 O at 0.97 Å
C ×8 at 0.1502 0.0892 0.2685; neighbours 2 O at 1.25 Å, 1 C at 1.55 Å
C ×8 at 0.1108 0.9185 0.2552; neighbours 2 O at 1.25 Å, 1 C at 1.55 Å
C ×8 at 0.4984 0.4031 0.9751; neighbours 2 O at 1.25 Å, 1 C at 1.57 Å
C ×8 at 0.2708 0.1681 0.0125; neighbours 2 O at 1.24–1.26 Å, 1 C at 1.54 Å
O ×8 at 0.1597 0.1618 0.3577; neighbours 1 C at 1.25 Å, 1 Nd at 2.47 Å, 1 K at 3.02 Å
O ×8 at 0.1696 0.1436 0.1886; neighbours 1 C at 1.26 Å, 1 Nd at 2.48 Å
O ×8 at 0.0957 0.8589 0.3371; neighbours 1 C at 1.25 Å, 1 Nd at 2.52 Å, 1 K at 2.77 Å
O ×8 at 0.0980 0.8552 0.1635; neighbours 1 C at 1.25 Å, 1 Nd at 2.51 Å
O ×8 at 0.0444 0.8409 0.9501; neighbours 1 C at 1.25 Å, 1 Nd at 2.44 Å, 1 K at 2.88 Å
O ×8 at 0.4494 0.3236 0.9637; neighbours 1 C at 1.26 Å, 1 Nd at 2.43 Å, 1 K at 3.46 Å
O ×8 at 0.2470 0.0210 0.0312; neighbours 1 C at 1.26 Å, 1 Nd at 2.51 Å
O ×8 at 0.3242 0.1932 0.0125; neighbours 1 C at 1.24 Å, 1 Nd at 2.48 Å, 1 K at 2.84 Å
O ×8 at 0.1765 0.6989 0.0577; neighbours 2 H at 0.97 Å, 1 Nd at 2.44 Å, 1 K at 3.28 Å
=====
One thing that amazes me is that anything is possible in dreaming as long as you believe it will become a reality.
Okay, I might be playing around with a few words there, but every time I see someone saying you can't do this in your dream, and yet they preach that statement in bold, how far are you willing to add exceptions to the point where the statement above becomes diluted and meaningless?
And exclude the fact that you can't really do the same things in waking like as you can in your dreams (create fireballs out of your hand, etc.)
If you're the really idealistic type of person, you could say dreaming in general is a perfect medium for self-fulfilling prophecies.
Well that's a self-fulfilling prophecy in a nutshell, that's nothing new, nothing special, but really...this is all dreams are about! I'm still using a little bit of mental filters with practical reasoning of dreaming and it's limits, and with everyone's own unique schemata, sometimes the "anything is possibly in dreaming" mentality that gets preached here but not really taken to full appreciation (by appreciation, just knowing that your mentality and belief in something will eventually cause you to actually obtain whatever it is you seek).A prediction that comes true entirely because people believe it and act on that basis.
This probably doesn't even make sense because the concepts are common sense, but how many people use common sense with dreaming? Probably not a lot, and I'm not talking about stabilization, REM cycles, induction techniques, genetic restraint, blahblahblah.....
If I really wanted to, instead of believing that I'm some kind of representation of some mystical being, I could just say I'm just an ordinary being, and if I strongly believe that, it's going to happen, no questions asked.
+++
Crystal structures (computed, machine-learned potential, ±0.03 eV per atom)

### MgFe6O7F5
Space group P1 (No. 1), 19 atoms in the conventional cell
Cell: a = 4.853 Å, b = 5.560 Å, c = 7.697 Å, α = 84.08 °, β = 87.64 °, γ = 87.46 °
Mg ×1; neighbours 3 F at 1.91–2.06 Å, 3 O at 1.92–2.00 Å
Fe ×1; neighbours 3 O at 1.84–1.94 Å, 3 F at 2.03–2.32 Å
Fe ×1; neighbours 5 O at 1.87–2.23 Å, 1 F at 2.15 Å
Fe ×1; neighbours 4 O at 1.89–2.06 Å, 2 F at 2.07–2.09 Å
Fe ×1; neighbours 3 O at 1.91–2.25 Å, 3 F at 2.06–2.13 Å
Fe ×1; neighbours 3 O at 1.87–1.92 Å, 2 F at 2.01–2.12 Å
Fe ×1; neighbours 3 O at 1.81–2.09 Å, 3 F at 1.97–2.24 Å
O ×1; neighbours 3 Fe at 1.87–2.23 Å, 1 Mg at 1.97 Å
O ×1; neighbours 3 Fe at 1.81–1.96 Å
O ×1; neighbours 1 Mg at 1.92 Å, 3 Fe at 1.94–2.25 Å
O ×1; neighbours 3 Fe at 1.84–2.06 Å
O ×1; neighbours 3 Fe at 1.89–1.92 Å
O ×1; neighbours 3 Fe at 1.90–1.99 Å
O ×1; neighbours 3 Fe at 1.88–2.13 Å, 1 Mg at 2.00 Å
F ×1; neighbours 3 Fe at 2.01–2.09 Å
F ×1; neighbours 1 Mg at 2.01 Å, 3 Fe at 2.06–2.22 Å
F ×1; neighbours 1 Mg at 1.91 Å, 3 Fe at 2.15–2.32 Å
F ×1; neighbours 3 Fe at 1.97–2.12 Å
F ×1; neighbours 2 Fe at 2.03–2.13 Å, 1 Mg at 2.06 Å
Volume 206.2 Å³ per formula unit, formation energy -38.93 eV per formula unit

### MgFe8O14F2
Space group P1 (No. 1), 25 atoms in the conventional cell
Cell: a = 4.976 Å, b = 5.027 Å, c = 11.407 Å, α = 89.04 °, β = 89.19 °, γ = 77.26 °
Mg ×1; neighbours 1 F at 1.85 Å, 3 O at 1.89–1.98 Å
Fe ×1; neighbours 5 O at 1.87–2.06 Å, 1 F at 2.21 Å
Fe ×1; neighbours 6 O at 1.78–1.95 Å
Fe ×1; neighbours 5 O at 1.71–1.96 Å, 1 F at 2.10 Å
Fe ×1; neighbours 5 O at 1.89–2.04 Å, 1 F at 2.07 Å
Fe ×1; neighbours 5 O at 1.81–2.07 Å
Fe ×1; neighbours 4 O at 1.88–1.99 Å, 1 F at 2.08 Å
Fe ×1; neighbours 5 O at 1.83–2.06 Å
Fe ×1; neighbours 4 O at 1.89–1.95 Å, 1 F at 2.03 Å
O ×1; neighbours 3 Fe at 1.81–1.95 Å
O ×1; neighbours 2 Fe at 1.71–1.93 Å
O ×1; neighbours 3 Fe at 1.83–2.01 Å
O ×1; neighbours 2 Fe at 1.80 Å
O ×1; neighbours 3 Fe at 1.97–2.07 Å, 1 Mg at 1.98 Å
O ×1; neighbours 3 Fe at 1.89–1.92 Å
O ×1; neighbours 3 Fe at 1.80–1.99 Å
O ×1; neighbours 3 Fe at 1.90–1.91 Å
O ×1; neighbours 1 Mg at 1.97 Å, 3 Fe at 1.97–2.05 Å
O ×1; neighbours 3 Fe at 1.90–1.93 Å
O ×1; neighbours 3 Fe at 1.89–1.92 Å
O ×1; neighbours 2 Fe at 1.78–2.06 Å, 1 Mg at 1.89 Å
O ×1; neighbours 3 Fe at 1.87–1.96 Å
O ×1; neighbours 3 Fe at 1.88–2.04 Å
F ×1; neighbours 3 Fe at 2.03–2.10 Å
F ×1; neighbours 1 Mg at 1.85 Å, 2 Fe at 2.07–2.21 Å
Volume 278.2 Å³ per formula unit, formation energy -39.31 eV per formula unit

### MgFe10O16F4
Space group P1 (No. 1), 31 atoms in the conventional cell
Cell: a = 4.791 Å, b = 5.573 Å, c = 12.412 Å, α = 99.01 °, β = 90.73 °, γ = 91.39 °
Mg ×1; neighbours 1 F at 1.90 Å, 5 O at 1.96–2.08 Å
Fe ×1; neighbours 5 O at 1.80–2.21 Å, 1 F at 1.98 Å
Fe ×1; neighbours 5 O at 1.93–2.06 Å, 1 F at 2.05 Å
Fe ×1; neighbours 4 O at 1.87–2.09 Å, 2 F at 2.01–2.04 Å
Fe ×1; neighbours 5 O at 1.80–1.94 Å, 1 F at 2.31 Å
Fe ×1; neighbours 5 O at 1.92–2.03 Å, 1 F at 2.22 Å
Fe ×1; neighbours 5 O at 1.87–2.56 Å, 1 F at 2.14 Å
Fe ×1; neighbours 5 O at 1.88–2.56 Å, 1 F at 2.05 Å
Fe ×1; neighbours 5 O at 1.84–2.02 Å, 1 F at 2.23 Å
Fe ×1; neighbours 4 O at 1.84–2.25 Å, 2 F at 2.03–2.12 Å
Fe ×1; neighbours 5 O at 1.84–1.96 Å, 1 F at 2.33 Å
O ×1; neighbours 3 Fe at 1.87–1.98 Å
O ×1; neighbours 3 Fe at 1.86–1.93 Å
O ×1; neighbours 3 Fe at 1.86–1.97 Å, 1 Mg at 1.96 Å
O ×1; neighbours 3 Fe at 1.85–2.21 Å
O ×1; neighbours 3 Fe at 1.84–2.06 Å
+++
Unless...Deus ex machina.
Something that comes out of nowhere to solve something that would be deemed as impossible to solve. Whether you believe in deeper and more subjective aspects of dreaming in general like the Astral Plane, higher beings, Shared Dreaming, and more....there has to be something at some point in your dreaming experiences that you cannot believe was going to happen.
That one variable, but not the only variable, is what makes dream interesting. But, you could use an argument that it was your subconscious that fabricated it, and based on your belief on its efficacy, it can change how you act in your dreams. Common sense right? But does anyone pay attention to something that apparent?
If I secretly set out false expectations, things I know that could never happen because people will form a consensus, and this is just constraining the "anything is possible in dreaming" to just the dreaming plane, and maybe a few more realms, planes, dimensions beyond that, if I'm really sticking to a certain belief at the time, and if people think it's logical to become a reality in dreaming, it's going to happen.
What's the point in saying all this? What I'm saying is that dream interpretation, from what I know of it, is just false expectations, things that you want it to declared as a meaning, when it could be something else. The more mental filters you create for dream interpretation, and it's pretty much bound to happen to someone, the harder it is to see the real meaning.
If anyone is actually following me on this, if you think something as absurd as a piece of rock representing that you're too "stoic" and "dull" in life, how much are you willing to bet that naturally, you're just using homologous variation just to make yourself feel better.
Things like seeing fire, you could easily associate that with a conclusion that with something like rage, anger, strong intentions, blahblahblah.
If I'm using homologous variation right, you could say that dreaming really is limited to what your unconscious contains. Which means that meaning in dreams are meaningless because of its subjective nature right? Again, I'm not saying that, or believing it, but things like homologous variation and self-fulfilling prophecy in general, it makes sense to think something like that, right?
But that brings in another interesting trend, when people tell you or others that you shouldn't over-analyze dreaming.
That's a perfect excuse to safely guard your beliefs from being shattered. Everyone has a right to believe what they want in their dreams, but man, it's obvious that these aspects, but not only these aspects, makes dreaming something anyone would love to see become true end up being true, as long as they don't let religion, how they were brought up, etc. encroach its subjective nature.
I can already predict how people might take this,
"That's absurd!"
"That doesn't make it fun!"
wah wah wah.
Meh. Enough with the Freud mode.
Happy Dreaming, everyone.
In my opinion, dream interpretation is just a vehicle for making false realities an actual reality, excluding any kind of incorporation of waking life of course...just dreaming and anything beyond that plane.
Don't take dream interpretations too seriously, but some people don't really pay attention to that, which was clear in that last ramble I made about that golden eagle nonsense.
Just proof that as long as I believe I'm a part of that, that it will become a reality in my dreams, but really, does anything really matter anymore to believe in the dreaming plane and beyond?
Maybe we're all just nothing, just voids, filling a meaning when it isn't really required, just optional...lool.
But if you go into that mentality that there is essentially no reason to believe something so strongly, it's going to be boring just existing in the dreaming world/plane.
I just wanted to see how I might think if I believed in only practical reasoning in dreaming in general.
I'll probably forget this until I look at it again, I shift and experiment with as many mindsets as I can, without fading myself away from a logical and general one.
So don't think I'm taking the things I've said as absolute law.